Given.
<<<
## Crystal structures (calculated, machine-learned potential, ±0.05 eV per atom)

### LiSc2Rh
Space group Fm-3m (No. 225), 16 atoms in the conventional cell
Cell: a = 6.528 Å
Li ×4 at 0.5000 0.0000 0.5000; neighbours 8 Sc at 2.83 Å, 6 Rh at 3.26 Å
Sc ×8 at 0.7500 0.2500 0.2500; neighbours 4 Rh at 2.83 Å, 4 Li at 2.83 Å, 6 Sc at 3.26 Å
Rh ×4 at 0.0000 0.0000 0.5000; neighbours 8 Sc at 2.83 Å, 6 Li at 3.26 Å
Volume 69.5 Å³ per formula unit, formation energy -2.05 eV per formula unit

### W4PCl11
Space group C2/m (No. 12), 64 atoms in the conventional cell
Cell: a = 13.093 Å, b = 9.847 Å, c = 11.334 Å, β = 91.12 °
P ×4 at 0.6701 0.0000 0.7485; neighbours 1 Cl at 2.01 Å, 4 W at 2.37 Å
W ×8 at 0.7780 0.8677 0.8737; neighbours 1 P at 2.37 Å, 5 Cl at 2.40–2.55 Å, 2 W at 2.61–2.79 Å
W ×8 at 0.7779 0.8677 0.6279; neighbours 1 P at 2.37 Å, 5 Cl at 2.39–2.55 Å, 2 W at 2.60–2.79 Å
Cl ×8 at 0.4264 0.3432 0.7541; neighbours 2 W at 2.40 Å
Cl ×4 at 0.5165 0.0000 0.7459; neighbours 1 P at 2.01 Å
Cl ×8 at 0.2031 0.1862 0.7490; neighbours 2 W at 2.47 Å
Cl ×4 at 0.8749 0.0000 0.0136; neighbours 2 W at 2.40 Å
Cl ×8 at 0.6420 0.8298 0.0118; neighbours 2 W at 2.42–2.55 Å
Cl ×4 at 0.8749 0.0000 0.4928; neighbours 2 W at 2.39 Å
Cl ×8 at 0.6421 0.8296 0.4835; neighbours 2 W at 2.42–2.55 Å
Volume 365.2 Å³ per formula unit, formation energy -14.72 eV per formula unit

### Sr3LaI9
Space group Pc (No. 7), 52 atoms in the conventional cell
Cell: a = 8.279 Å, b = 7.601 Å, c = 32.481 Å, β = 91.84 °
Sr ×2 at 0.6628 0.9624 0.0685; neighbours 7 I at 3.26–3.45 Å
Sr ×2 at 0.7017 0.9932 0.3079; neighbours 8 I at 3.22–3.60 Å
Sr ×2 at 0.3268 0.9801 0.4318; neighbours 7 I at 3.28–3.48 Å
Sr ×2 at 0.2855 0.9789 0.1910; neighbours 8 I at 3.25–3.69 Å
Sr ×2 at 0.2084 0.5254 0.3082; neighbours 8 I at 3.23–3.64 Å
Sr ×2 at 0.1662 0.5219 0.0694; neighbours 7 I at 3.25–3.52 Å
La ×2 at 0.7935 0.5201 0.1932; neighbours 8 I at 3.16–3.46 Å
La ×2 at 0.8271 0.5439 0.4320; neighbours 7 I at 3.19–3.36 Å
I ×2 at 0.9763 0.8096 0.1312; neighbours 1 La at 3.37 Å, 3 Sr at 3.39–3.45 Å
I ×2 at 0.9911 0.8237 0.2493; neighbours 1 La at 3.34 Å, 3 Sr at 3.35–3.44 Å
I ×2 at 0.0052 0.8238 0.3707; neighbours 1 La at 3.29 Å, 3 Sr at 3.43–3.51 Å
I ×2 at 0.8917 0.7218 0.0081; neighbours 1 La at 3.23 Å, 2 Sr at 3.32–3.34 Å
I ×2 at 0.8386 0.3295 0.1033; neighbours 1 La at 3.29 Å, 2 Sr at 3.30–3.33 Å
I ×2 at 0.8412 0.3880 0.2947; neighbours 2 Sr at 3.23–3.25 Å, 1 La at 3.46 Å
I ×2 at 0.6481 0.1377 0.2027; neighbours 1 La at 3.17 Å, 2 Sr at 3.25–3.60 Å
I ×2 at 0.6542 0.1880 0.4007; neighbours 1 La at 3.21 Å, 2 Sr at 3.32–3.39 Å
I ×2 at 0.5941 0.7553 0.4909; neighbours 1 La at 3.19 Å, 2 Sr at 3.35 Å
I ×2 at 0.4909 0.6738 0.1324; neighbours 1 La at 3.35 Å, 3 Sr at 3.37–3.52 Å
I ×2 at 0.5028 0.6851 0.2496; neighbours 1 La at 3.32 Å, 3 Sr at 3.37–3.41 Å
I ×2 at 0.5201 0.6906 0.3709; neighbours 1 La at 3.36 Å, 3 Sr at 3.39–3.47 Å
I ×2 at 0.3935 0.7530 0.0098; neighbours 3 Sr at 3.26–3.30 Å
I ×2 at 0.3366 0.1564 0.0994; neighbours 3 Sr at 3.25–3.31 Å
I ×2 at 0.3316 0.1217 0.2995; neighbours 3 Sr at 3.22–3.69 Å
I ×2 at 0.1534 0.3839 0.2016; neighbours 1 La at 3.16 Å, 2 Sr at 3.29–3.64 Å
I ×2 at 0.1429 0.3462 0.4007; neighbours 1 La at 3.21 Å, 2 Sr at 3.31–3.36 Å
I ×2 at 0.0850 0.7538 0.4907; neighbours 1 La at 3.24 Å, 2 Sr at 3.30–3.36 Å
Volume 510.8 Å³ per formula unit, formation energy -24.38 eV per formula unit
>>>

Exercise.
Keep only the lines before this with "Space".

Solution.
Space group Fm-3m (No. 225), 16 atoms in the conventional cell
Space group C2/m (No. 12), 64 atoms in the conventional cell
Space group Pc (No. 7), 52 atoms in the conventional cell